# Input
____________
# Relaxed crystal structures (calculated, ±1.5 kcal/mol per atom)

### TbOs2Si2
Space group I4/mmm (No. 139), 10 atoms in the conventional cell
Cell: a = 4.143 Å, c = 9.627 Å
Tb ×2 at 0.5000 0.5000 0.5000; neighbours 8 Os at 3.18 Å, 10 Si at 3.18–3.58 Å, 4 Tb at 4.14 Å
Si ×4 at 0.0000 0.0000 0.6279; neighbours 4 Os at 2.38 Å, 1 Si at 2.46 Å, 5 Tb at 3.18–3.58 Å
Os ×4 at 0.5000 0.0000 0.7500; neighbours 4 Si at 2.38 Å, 4 Os at 2.93 Å, 4 Tb at 3.18 Å
Volume 82.6 Å³ per formula unit, formation energy -80 kcal/mol

### ThOs2Si2
Space group I4/mmm (No. 139), 10 atoms in the conventional cell
Cell: a = 4.192 Å, c = 9.748 Å
Th ×2 at 0.0000 0.0000 0.0000; neighbours 8 Os at 3.21 Å, 10 Si at 3.22–3.61 Å, 4 Th at 4.19 Å
Si ×4 at 0.0000 0.0000 0.6300; neighbours 4 Os at 2.40 Å, 1 Si at 2.53 Å, 5 Th at 3.22–3.61 Å
Os ×4 at 0.0000 0.5000 0.7500; neighbours 4 Si at 2.40 Å, 4 Os at 2.96 Å, 4 Th at 3.21 Å
Volume 85.6 Å³ per formula unit, formation energy -87 kcal/mol

### Th2OsSi3
Space group Imm2 (No. 44), 12 atoms in the conventional cell
Cell: a = 4.059 Å, b = 4.212 Å, c = 14.266 Å
Th ×2 at 0.5000 0.5000 0.2492; neighbours 8 Si at 3.12–3.18 Å, 4 Os at 3.17 Å, 8 Th at 4.06–4.21 Å
Th ×2 at 0.5000 0.0000 0.4971; neighbours 2 Os at 3.07 Å, 10 Si at 3.15–3.25 Å, 8 Th at 4.06–4.21 Å
Si ×2 at 0.0000 0.5000 0.4151; neighbours 1 Si at 2.39 Å, 2 Os at 2.39 Å, 6 Th at 3.12–3.15 Å
Si ×2 at 0.0000 0.0000 0.1705; neighbours 1 Os at 2.36 Å, 2 Si at 2.39 Å, 6 Th at 3.13–3.25 Å
Si ×2 at 0.5000 0.0000 0.0823; neighbours 3 Si at 2.39 Å, 6 Th at 3.17 Å
Os ×2 at 0.0000 0.0000 0.3357; neighbours 3 Si at 2.36–2.39 Å, 6 Th at 3.07–3.17 Å
Volume 121.9 Å³ per formula unit, formation energy -99 kcal/mol

### TiOs2Si
Space group Fm-3m (No. 225), 16 atoms in the conventional cell
Cell: a = 5.992 Å
Ti ×4 at 0.5000 0.5000 0.0000; neighbours 8 Os at 2.59 Å, 6 Si at 3.00 Å
Si ×4 at 0.0000 0.5000 0.0000; neighbours 8 Os at 2.59 Å, 6 Ti at 3.00 Å
Os ×8 at 0.2500 0.7500 0.7500; neighbours 4 Si at 2.59 Å, 4 Ti at 2.59 Å, 6 Os at 3.00 Å
Volume 53.8 Å³ per formula unit, formation energy -53 kcal/mol

### TmOs2Si2
Space group I4/mmm (No. 139), 10 atoms in the conventional cell
Cell: a = 4.131 Å, c = 9.535 Å
Tm ×2 at 0.0000 0.0000 0.0000; neighbours 8 Os at 3.15 Å, 10 Si at 3.16–3.56 Å, 4 Tm at 4.13 Å
Si ×4 at 0.5000 0.5000 0.8733; neighbours 4 Os at 2.38 Å, 1 Si at 2.42 Å, 5 Tm at 3.16–3.56 Å
Os ×4 at 0.0000 0.5000 0.7500; neighbours 4 Si at 2.38 Å, 4 Os at 2.92 Å, 4 Tm at 3.15 Å
Volume 81.4 Å³ per formula unit, formation energy -78 kcal/mol

### U2OsSi3
Space group Pmm2 (No. 25), 6 atoms in the conventional cell
Cell: a = 3.709 Å, b = 4.169 Å, c = 7.052 Å
U ×1 at 0.5000 0.5000 0.0040; neighbours 2 Os at 2.97 Å, 10 Si at 2.99–3.04 Å, 8 U at 3.71–4.17 Å
U ×1 at 0.5000 0.0000 0.4978; neighbours 8 Si at 3.00–3.05 Å, 4 Os at 3.02 Å, 8 U at 3.71–4.17 Å
Si ×1 at 0.0000 0.0000 0.8315; neighbours 3 Si at 2.33–2.37 Å, 6 U at 3.00–3.04 Å
Si ×1 at 0.0000 0.0000 0.1625; neighbours 1 Si at 2.33 Å, 2 Os at 2.41 Å, 6 U at 3.00 Å
Si ×1 at 0.0000 0.5000 0.6715; neighbours 2 Si at 2.37 Å, 1 Os at 2.39 Å, 6 U at 2.99–3.05 Å
Os ×1 at 0.0000 0.5000 0.3328; neighbours 3 Si at 2.39–2.41 Å, 6 U at 2.97–3.02 Å
Volume 109.0 Å³ per formula unit, formation energy -67 kcal/mol

-----

Relaxed crystal structure (computed, from a machine-learned potential, ±0.05 eV per atom)

HoFe6Al6
Space group Immm (No. 71), 26 atoms in the conventional cell
Cell: a = 4.984 Å, b = 8.523 Å, c = 8.625 Å
____________

# To do
Repeat everything before this word for word.

# Result
# Relaxed crystal structures (calculated, ±1.5 kcal/mol per atom)

### TbOs2Si2
Space group I4/mmm (No. 139), 10 atoms in the conventional cell
Cell: a = 4.143 Å, c = 9.627 Å
Tb ×2 at 0.5000 0.5000 0.5000; neighbours 8 Os at 3.18 Å, 10 Si at 3.18–3.58 Å, 4 Tb at 4.14 Å
Si ×4 at 0.0000 0.0000 0.6279; neighbours 4 Os at 2.38 Å, 1 Si at 2.46 Å, 5 Tb at 3.18–3.58 Å
Os ×4 at 0.5000 0.0000 0.7500; neighbours 4 Si at 2.38 Å, 4 Os at 2.93 Å, 4 Tb at 3.18 Å
Volume 82.6 Å³ per formula unit, formation energy -80 kcal/mol

### ThOs2Si2
Space group I4/mmm (No. 139), 10 atoms in the conventional cell
Cell: a = 4.192 Å, c = 9.748 Å
Th ×2 at 0.0000 0.0000 0.0000; neighbours 8 Os at 3.21 Å, 10 Si at 3.22–3.61 Å, 4 Th at 4.19 Å
Si ×4 at 0.0000 0.0000 0.6300; neighbours 4 Os at 2.40 Å, 1 Si at 2.53 Å, 5 Th at 3.22–3.61 Å
Os ×4 at 0.0000 0.5000 0.7500; neighbours 4 Si at 2.40 Å, 4 Os at 2.96 Å, 4 Th at 3.21 Å
Volume 85.6 Å³ per formula unit, formation energy -87 kcal/mol

### Th2OsSi3
Space group Imm2 (No. 44), 12 atoms in the conventional cell
Cell: a = 4.059 Å, b = 4.212 Å, c = 14.266 Å
Th ×2 at 0.5000 0.5000 0.2492; neighbours 8 Si at 3.12–3.18 Å, 4 Os at 3.17 Å, 8 Th at 4.06–4.21 Å
Th ×2 at 0.5000 0.0000 0.4971; neighbours 2 Os at 3.07 Å, 10 Si at 3.15–3.25 Å, 8 Th at 4.06–4.21 Å
Si ×2 at 0.0000 0.5000 0.4151; neighbours 1 Si at 2.39 Å, 2 Os at 2.39 Å, 6 Th at 3.12–3.15 Å
Si ×2 at 0.0000 0.0000 0.1705; neighbours 1 Os at 2.36 Å, 2 Si at 2.39 Å, 6 Th at 3.13–3.25 Å
Si ×2 at 0.5000 0.0000 0.0823; neighbours 3 Si at 2.39 Å, 6 Th at 3.17 Å
Os ×2 at 0.0000 0.0000 0.3357; neighbours 3 Si at 2.36–2.39 Å, 6 Th at 3.07–3.17 Å
Volume 121.9 Å³ per formula unit, formation energy -99 kcal/mol

### TiOs2Si
Space group Fm-3m (No. 225), 16 atoms in the conventional cell
Cell: a = 5.992 Å
Ti ×4 at 0.5000 0.5000 0.0000; neighbours 8 Os at 2.59 Å, 6 Si at 3.00 Å
Si ×4 at 0.0000 0.5000 0.0000; neighbours 8 Os at 2.59 Å, 6 Ti at 3.00 Å
Os ×8 at 0.2500 0.7500 0.7500; neighbours 4 Si at 2.59 Å, 4 Ti at 2.59 Å, 6 Os at 3.00 Å
Volume 53.8 Å³ per formula unit, formation energy -53 kcal/mol

### TmOs2Si2
Space group I4/mmm (No. 139), 10 atoms in the conventional cell
Cell: a = 4.131 Å, c = 9.535 Å
Tm ×2 at 0.0000 0.0000 0.0000; neighbours 8 Os at 3.15 Å, 10 Si at 3.16–3.56 Å, 4 Tm at 4.13 Å
Si ×4 at 0.5000 0.5000 0.8733; neighbours 4 Os at 2.38 Å, 1 Si at 2.42 Å, 5 Tm at 3.16–3.56 Å
Os ×4 at 0.0000 0.5000 0.7500; neighbours 4 Si at 2.38 Å, 4 Os at 2.92 Å, 4 Tm at 3.15 Å
Volume 81.4 Å³ per formula unit, formation energy -78 kcal/mol

### U2OsSi3
Space group Pmm2 (No. 25), 6 atoms in the conventional cell
Cell: a = 3.709 Å, b = 4.169 Å, c = 7.052 Å
U ×1 at 0.5000 0.5000 0.0040; neighbours 2 Os at 2.97 Å, 10 Si at 2.99–3.04 Å, 8 U at 3.71–4.17 Å
U ×1 at 0.5000 0.0000 0.4978; neighbours 8 Si at 3.00–3.05 Å, 4 Os at 3.02 Å, 8 U at 3.71–4.17 Å
Si ×1 at 0.0000 0.0000 0.8315; neighbours 3 Si at 2.33–2.37 Å, 6 U at 3.00–3.04 Å
Si ×1 at 0.0000 0.0000 0.1625; neighbours 1 Si at 2.33 Å, 2 Os at 2.41 Å, 6 U at 3.00 Å
Si ×1 at 0.0000 0.5000 0.6715; neighbours 2 Si at 2.37 Å, 1 Os at 2.39 Å, 6 U at 2.99–3.05 Å
Os ×1 at 0.0000 0.5000 0.3328; neighbours 3 Si at 2.39–2.41 Å, 6 U at 2.97–3.02 Å
Volume 109.0 Å³ per formula unit, formation energy -67 kcal/mol

-----

Relaxed crystal structure (computed, from a machine-learned potential, ±0.05 eV per atom)

HoFe6Al6
Space group Immm (No. 71), 26 atoms in the conventional cell
Cell: a = 4.984 Å, b = 8.523 Å, c = 8.625 Å